Re: MathML capable browser

Hi Bill,

(simulation data from elsewhere)
____________
Computed positions (Å) and forces (eV/Å, ±0.009), distorted molecules. Atoms in the order of the SMILES, hydrogens last

## CC(=O)O[C@H](O)/C=C/C(=O)CO

Energy above the relaxed shape: 0.52 eV

atom,x (Å),y (Å),z (Å),Fx (eV/Å),Fy (eV/Å),Fz (eV/Å)
C1,2.95,1.18,-2.30,-3.23,1.29,0.24
C2,2.66,0.21,-1.20,2.50,0.08,0.70
O3,3.58,-0.42,-0.66,-1.63,0.35,-0.44
O4,1.38,0.16,-0.80,0.36,1.13,-1.51
C5,1.14,-0.67,0.27,-0.26,-1.61,1.26
O6,1.38,-1.99,-0.04,-0.49,-0.75,-0.20
C7,-0.29,-0.58,0.68,-0.28,0.49,0.50
C8,-1.10,0.38,0.20,-1.88,-2.04,2.48
C9,-2.56,0.50,0.67,3.24,-0.83,-0.94
O10,-3.21,1.36,0.16,-1.63,1.37,-0.43
C11,-3.12,-0.45,1.65,1.08,-0.47,1.51
O12,-4.43,-0.16,1.93,-0.62,-0.96,0.85
H13,2.35,0.87,-3.17,0.27,0.20,0.11
H14,3.96,1.26,-2.56,1.38,-0.20,-0.07
H15,2.55,2.22,-2.02,0.59,-1.58,-0.32
H16,1.81,-0.40,1.08,0.10,0.41,0.31
H17,2.32,-2.12,-0.12,0.50,0.06,-0.01
H18,-0.63,-1.28,1.47,0.40,0.48,-0.81
H19,-0.80,1.08,-0.49,0.59,1.42,-1.47
H20,-2.97,-1.48,1.30,-0.15,0.23,-0.03
H21,-2.51,-0.37,2.61,-0.45,-0.08,-0.95
H22,-4.67,0.56,1.37,-0.38,1.00,-0.78

## SN1CCN=N1

Energy above the relaxed shape: 0.10 eV

atom,x (Å),y (Å),z (Å),Fx (eV/Å),Fy (eV/Å),Fz (eV/Å)
S1,-1.12,1.23,1.86,-0.69,-0.08,-0.74
N2,-0.70,0.21,0.55,-0.59,-0.39,0.60
C3,0.44,0.54,-0.30,-0.14,-0.52,0.58
C4,0.73,-0.81,-0.87,0.36,-0.56,-0.06
N5,0.20,-1.75,0.15,-0.88,0.00,0.32
N6,-0.63,-1.19,0.89,1.15,0.68,-0.70
H7,-2.34,1.60,1.34,0.67,-0.10,0.43
H8,1.26,0.96,0.27,0.43,0.07,0.39
H9,0.15,1.24,-1.03,-0.42,0.84,-0.86
H10,0.17,-1.02,-1.79,0.26,0.08,0.26
H11,1.79,-1.01,-1.00,-0.16,-0.03,-0.21
____________

> Presumably there could be an arrangement, where one would only
> need to serve voyager-xml with xsl code only for the non-html tags
> in order to have something useful with xsl code for the html tags
> being optional, tag by tag.
> That said, a browser then could have "internal" knowledge of default
> xsl code for MathML working under the mainstream xml/xsl engine.
> Is this the game?

I think that is more or less correct.  I have been really swamped
lately and am a little bit out of the loop.  But this is more or less
what I know.

On MathML in Netscape:

   Rick Gessner, who is in charge of Netscape's NG (next generation)
layout engine spoke to the MathML working group in Longbeach in
October, to essentially give the group a crash course on what to do to
integrate MathML into NG as part of the whole Open Source project.
There were two main chunks -- developing a subclass of a general
parsing/DTD object that would teach the parser about MathML, and
developing a subclass of a line layout engine that could render the
resulting DOM objects.  Obviously, it is more complicated, but that
was the gist.  He also very much encouraged the Math group and their
respective organizations to at least give it a whirl, so that the
right stubs and callback could be introduced into the code while its
still in flux.  Once that has happened, presumably it will be possible
for a much greater diversity of groups to easily work on MathML
"plug-ins" that actually interact properly with the surrounding

   I guess the relevant points here are that 1) this would require
"native" C++ work to accomplish, and 2) at the same time, a MathML
implementation would get to leverage a lot of serious, general purpose
XML/DOM machinery, and would only have to do the math-specific bits.

   I am not sure what confidentiality agreements I am bound by, so I
better stop there, except to say that something along these lines is
being looked at by somebody or another, blah, blah, blah... (I apologize
for the secrecy, but it isn't my call.)

On MathML in Internet Explorer:

   Here I believe the situation is a bit more like the math group
originally anticipated.  The XML parser sucks in MathML fragments and
adds them to the DOM (I'm not sure if it parsers it without a DTD or
if something needs to be done to instruct the parser about MathML).
At that point, IE5 has something called "behaviours" that can be
attached to elements that teach the browser to do the rendering.
Obviously, I am not as well informed here, but my impression is that
some things could be done at a high-level, with essentially stylesheet
type commands, but that its always possible to implement behaviours
with compiled code modules for performance, or flexibility, etc.

   The same weak assertion as above also applies here -- people are
actively looking into this, and Microsoft is being helpful.  Details
to follow...  (Also, on a different front, Murray Sargeant from
Microsoft joined the Math WG.  He is their Unicode committee rep, and
his help shepherding the STIX proposal through the committee can't be
under estimated.)

On Voyager

I even more in the dark here, but I think you might be selling it a
little short, to describe it as Dave Raggett's baby.  When I talked to
Dave in Longbeach, he had just come from the first meeting of the new
HTML working group, and they were all fired up about modularizing HTML
in the way you describe, with transition strategies, etc.  Knowing
Dave, he is a very effective advocate at W3C, and he is in up to his
eyeballs in Voyager, so he certainly deserves the credit.  But the
point I want to make is that I think the trend Voyager represents has
pretty broad support from a lot of W3C organizations.


Received on Thursday, 17 December 1998 11:22:00 UTC